Monday, August 29, 2011

updates for all

Since I've been posting most of my medical updates about my mom on facebook, I've not seen the need to post much on here.

So, for those who aren't on FB, I will post an update here.

Forgive me any mess-ups. I had a rather large glass of white wine with dinner, and I believe it has affected me WAY more than I had intended.

My Mom had her PET scan and bone scan. Both came back CLEAN. Meaning that as far as *they* know, the cancer has not yet spread. But they want to act fast.

Mom had a second opinion with UVA; one she rather liked. In fact, she is moving forward with the dr at UVA rather than RMH. UVA is offering her the option of an internal bladder in place of an external, which is an option she would rather deal with.

(calculated results from elsewhere)
=====
## Z3SbO7, Z = Sm, Gd, Ho, Er and Lu, space group Cmcm (No. 63) (computed, machine-learned potential, ±3 kJ/mol per atom)

compound,a (Å),b (Å),c (Å),Z–O distance (Å),formation energy from the elements (kJ/mol)
Sm3SbO7,7.494,10.669,7.582,2.24,-3440
Gd3SbO7,7.456,10.582,7.524,2.23,-3463
Ho3SbO7,7.362,10.429,7.424,2.19,-3522
Er3SbO7,7.342,10.392,7.401,2.18,-3535
Lu3SbO7,7.286,10.287,7.323,2.15,-3531

## Polymorphs of Sb3O14 (±11 kJ/mol)

a) P1, 236.5 Å³ per formula unit, energy above the lowest 118.4 kJ/mol; a = 5.301 Å, b = 5.384 Å, c = 17.424 Å, α = 92.9 °, β = 94.0 °, γ = 107.0 °
   Sb: 5 to 6 O at 1.87–2.29 Å
   O: 0 to 2 O at 1.19–1.49 Å, 0 to 3 Sb at 1.87–2.29 Å

b) P1, 257.1 Å³ per formula unit, energy above the lowest 0.0 kJ/mol; a = 5.143 Å, b = 5.691 Å, c = 19.316 Å, α = 87.5 °, β = 84.9 °, γ = 65.9 °
   Sb: 5 to 6 O at 1.89–2.21 Å
   O: 0 to 1 O at 1.19–1.31 Å, 0 to 3 Sb at 1.89–2.21 Å

## Coordination of Sb by O alone, 3649 crystal sites

neighbours  share
6           58%
4           19%
3           17%
5           5%
other       1%

## Lowest-energy products of mixtures of solids, 0 K

2 Sb2O3 + 3 Sn = 4 Sb + 3 SnO2   -306 ± 20 kJ/mol
3 HgCl2 + 2 Pm = 3 Hg + 2 PmCl3   -1250 ± 20 kJ/mol
PmCl3 + ErCl3: no products of lower energy found
Al2O3 + MnO2: no products of lower energy found
TcF4 + 4 Tl = Tc + 4 TlF   -322 ± 17 kJ/mol
DyF3 + GeF4: no products of lower energy found

Sb2O5 + Y2O3 ⟶ 2 YSbO4   -231 ± 19 kJ/mol
USe3 + Rh2Se3 ⟶ 2 RhSe2 + USe2   -16 ± 30 kJ/mol
MgBr2 + RbBr: no products of lower energy found
Ac2O3 + Pr2O3: no products of lower energy found
3 IrSe2 + 6 CuSe ⟶ 2 Cu3Se2 + Ir3Se8   -24 ± 60 kJ/mol
2 TlCl + Ca ⟶ 2 Tl + CaCl2   -396 ± 10 kJ/mol
SiF4 + GeF4: no products of lower energy found
OsSe2 + Gd2Se3: no products of lower energy found
LiF + MoF6: no products of lower energy found
PbBr2 + PdBr2: no products of lower energy found

Sb2O5 + Tl2O ⟶ 2 TlSbO3
Formation energies (kJ/mol): Sb2O5 -1018.1; Tl2O -162.5; TlSbO3 -684.5.
ΔE = 2×(-684.5) − 1×(-1018.1) − 1×(-162.5) ≈ -188 ± 16 kJ/mol

PbS + Ir2S3: no products of lower energy found

ZrI4 + ThI4: no products of lower energy found

8 PCl5 + 20 Ni ⟶ 17 NiCl2 + 2 PCl3 + 3 NiP2
Formation energies (kJ/mol): PCl5 -437.4; Ni 0.0; NiCl2 -312.4; PCl3 -319.3; NiP2 -121.9.
ΔE = 17×(-312.4) + 2×(-319.3) + 3×(-121.9) − 8×(-437.4) − 20×(0.0) ≈ -2816 ± 80 kJ/mol

Tl2S + Na2S: no products of lower energy found

AlF3 + HoF3: no products of lower energy found

Lu2Te3 + Hf: no products of lower energy found

CeBr3 + CrBr3: no products of lower energy found
=====


All they have to do is remove her bladder. Then, as long as surgery goes as planned, and they do not find anymore cancer anywhere else, she will be CURED.


As in, no more cancer.

as in, no chemo, no radiation, she will have all her hair and not be sick, and she won't have to worry about cancer spreading to other parts of her body.


When they go in for the surgery (right now scheduled for Sept. 9), she will have her bladder and a few other non essential organs removed. So, pray that the cancer has not spread, and that the surgery goes well.

____________
## Relaxed crystal structures (calculated, machine-learned potential, ±5 kJ/mol per atom)

### SrAlO2F4
Space group Cc (No. 9), 64 atoms in the conventional cell
Cell: a = 11.771 Å, b = 5.927 Å, c = 14.039 Å, β = 105.51 °
Sr ×4 at 0.8261 0.8782 0.6261; neighbours 6 F at 2.37–2.57 Å, 2 O at 2.68–2.96 Å
Sr ×4 at 0.1878 0.8399 0.8405; neighbours 7 F at 2.33–2.62 Å, 1 O at 3.33 Å
Al ×4 at 0.3830 0.3987 0.9079; neighbours 4 F at 1.72–1.81 Å, 2 O at 1.89–1.93 Å
Al ×4 at 0.1148 0.9380 0.5906; neighbours 4 F at 1.73–1.83 Å, 2 O at 1.87–1.91 Å
O ×4 at 0.4790 0.6270 0.9894; neighbours 1 O at 1.57 Å, 2 Al at 1.87–1.93 Å, 1 Sr at 2.96 Å
O ×4 at 0.9716 0.1033 0.5420; neighbours 1 O at 1.57 Å, 2 Al at 1.89–1.91 Å, 1 Sr at 2.68 Å
O ×4 at 0.9600 0.3651 0.7247; neighbours 1 O at 1.21 Å
O ×4 at 0.0452 0.3496 0.7947; neighbours 1 O at 1.21 Å, 1 Sr at 3.33 Å
F ×4 at 0.3174 0.5407 0.7934; neighbours 1 Al at 1.80 Å, 2 Sr at 2.54–2.57 Å
F ×4 at 0.1993 0.0983 0.6924; neighbours 1 Al at 1.78 Å, 2 Sr at 2.57–2.62 Å
F ×4 at 0.2038 0.7025 0.6027; neighbours 1 Al at 1.73 Å, 1 Sr at 2.37 Å
F ×4 at 0.3205 0.1343 0.8962; neighbours 1 Al at 1.72 Å, 1 Sr at 2.33 Å
F ×4 at 0.0421 0.8139 0.6780; neighbours 1 Al at 1.83 Å, 2 Sr at 2.47–2.48 Å
F ×4 at 0.9948 0.8103 0.8560; neighbours 1 Al at 1.75 Å, 1 Sr at 2.35 Å
F ×4 at 0.7627 0.9792 0.4479; neighbours 1 Al at 1.81 Å, 2 Sr at 2.43–2.49 Å
F ×4 at 0.6923 0.4112 0.0176; neighbours 1 Al at 1.78 Å, 2 Sr at 2.51–2.54 Å
Volume 118.0 Å³ per formula unit, formation energy -2440 kJ/mol

---

### Mo3N2Cl11
Space group Pca2_1 (No. 29), 64 atoms in the conventional cell
Cell: a = 12.405 Å, b = 9.808 Å, c = 13.282 Å
Mo ×4 at 0.6824 0.8810 0.7387; neighbours 1 N at 1.67 Å, 5 Cl at 2.25–2.77 Å
Mo ×4 at 0.7623 0.2147 0.8209; neighbours 1 N at 1.67 Å, 5 Cl at 2.25–2.78 Å
Mo ×4 at 0.9685 0.6687 0.4285; neighbours 2 N at 2.11–2.14 Å, 4 Cl at 2.24–2.26 Å
N ×4 at 0.8797 0.2629 0.8715; neighbours 2 Mo at 1.67–2.14 Å
N ×4 at 0.3940 0.2168 0.3130; neighbours 2 Mo at 1.67–2.11 Å
Cl ×4 at 0.6516 0.2721 0.9491; neighbours 1 Mo at 2.26 Å
Cl ×4 at 0.9233 0.0839 0.2537; neighbours 2 Mo at 2.39–2.78 Å
Cl ×4 at 0.2000 0.3878 0.9784; neighbours 1 Mo at 2.26 Å
Cl ×4 at 0.7619 0.3919 0.2159; neighbours 1 Mo at 2.25 Å
Cl ×4 at 0.8893 0.8325 0.0874; neighbours 1 Mo at 2.25 Å
Cl ×4 at 0.8301 0.7456 0.7306; neighbours 1 Mo at 2.27 Å
Cl ×4 at 0.4778 0.1286 0.5062; neighbours 1 Mo at 2.24 Å
Cl ×4 at 0.5082 0.5216 0.8000; neighbours 1 Mo at 2.25 Å
Cl ×4 at 0.7692 0.9829 0.8935; neighbours 2 Mo at 2.47–2.53 Å
Cl ×4 at 0.4520 0.5344 0.0447; neighbours 1 Mo at 2.26 Å
Cl ×4 at 0.1758 0.9179 0.1773; neighbours 2 Mo at 2.43–2.77 Å
Volume 404.0 Å³ per formula unit, formation energy -1161 kJ/mol

---

### PmNdIr2
Space group Fm-3m (No. 225), 16 atoms in the conventional cell
Cell: a = 6.950 Å
Pm ×4 at 0.0000 0.0000 0.5000; neighbours 8 Ir at 3.01 Å, 6 Nd at 3.47 Å, 12 Pm at 4.91 Å
Nd ×4 at 0.0000 0.5000 0.5000; neighbours 8 Ir at 3.01 Å, 6 Pm at 3.47 Å, 12 Nd at 4.91 Å
Ir ×8 at 0.2500 0.7500 0.2500; neighbours 4 Pm at 3.01 Å, 4 Nd at 3.01 Å, 6 Ir at 3.47 Å
Volume 83.9 Å³ per formula unit, formation energy -232 kJ/mol

---

### MgTi3P4O14
Space group P2_1/c (No. 14), 44 atoms in the conventional cell
Cell: a = 7.216 Å, b = 7.362 Å, c = 9.669 Å, β = 110.01 °
Mg ×2 at 0.5000 0.0000 0.5000; neighbours 6 O at 2.17–2.30 Å
Ti ×4 at 0.1775 0.1509 0.0121; neighbours 6 O at 2.10–2.24 Å, 1 Ti at 2.86 Å
Ti ×2 at 0.0000 0.0000 0.5000; neighbours 6 O at 2.10–2.38 Å, 2 Ti at 2.86 Å
____________
-- end --

i kinda don't even want to bother with an update for my job b/c it seems all superfluous after hearing that my mom is going to be (speaking it out in faith) cured of cancer.

but, jobs going well. it's tough, and it'll take me several weeks/months to get the hang of it. but prayers for me during rush would be greatly appreciated. :o)


Friday, August 5, 2011

"cancer is just a word, not a sentence"

Last week, my mother notice some blood in her urine and decided to go to the doctor. He sent her to another specialist, who took some tests and did some scans and came back with the results that she had 2 tumors in her bladder. They performed a biopsy on Monday, and results came yesterday.

Cancer. Stage 4.

We had a feeling it was cancer. But we were hoping for stage 1....or 2. Not 4.

Apparently it is too far into her muscle, and they must now test to make sure it has not spread anywhere.

My mother is going to spend a week at the beach with my sister and her family, so when she gets back, she will have scans and more blood tests and surgery and chemo awaiting her.

Our prayer right now is that it has not spread anywhere else. If you are a praying person, please join us in prayer right now. We most certainly could use some good news.

It is easy for people who choose to do harmful things to themselves to say, "I'm not hurting anyone else; I'm only hurting myself. Let me choose for myself. It is my body; not yours."

Well, yes. It IS your body. But for those around you who love you, when you get news like this, it breaks us. My heart is BROKEN.

All it took was cigarette smoke and a weakened immune system. Flu. If she didn't have the flu or a cold last fall, we wouldn't be here.

Before you light up or pop the top or whatever, think. Is this something that can harm me to the point of death? Is this something that can take me away from those who love me? Is this something that can make me suffer in my last days?

Then think: is it worth it to those I love for me to quit?